For many generations, men’s roles in child rearing have been delegated to the sidelines. Men were expected to step into the action only when women were too tired, too stressed, or occupied with other responsibilities. Traditionally, men have played more of a utilitarian role as diaper changers and secondary feeders, leaving the bonding, emotional connection, and comforting to mothers who were expected somehow to intrinsically know “just what to do” when their babies needed them.
Fast forward 40 years. The world has changed dramatically, fathers both demand, and are expected, to play a much larger role in their children’s lives. In fact, it is now known that father (or father figure) involvement plays a specific and beneficial role in promoting infant health and development. Even so, much of the education and support offered to new parents is still focused almost entirely on mothers. Research in this area (often done in Scandinavian countries where fathers get some hefty paternity leave) suggests that many fathers feel overwhelmed, out of control, undervalued, and misunderstood. Fathers want and often experience many of the same feelings mothers do, sensing the bond and “completeness” that new parents experience. While mothers may be comfortable to feel their way around both physically and emotionally, men are more likely to want to identify and master the specific skills needed for their new role. They would prefer an “instruction manual” while women tend to rely on their friends and family to support individual decisions. (Ok, I realize these are generalizations, but the research suggests that lots of dads feel this way)
(numbers from a calculation from elsewhere)
Relaxed crystal structure (calculated, machine-learned potential, ±0.7 kcal/mol per atom)

Pb7NdF17
Space group Cm (No. 8), 50 atoms in the conventional cell
Cell: a = 7.129 Å, b = 4.114 Å, c = 27.451 Å, β = 94.98 °
Nd ×2 at 0.1043 0.5000 0.8837; neighbours 11 F at 2.37–2.68 Å
Pb ×2 at 0.9765 0.0000 0.0015; neighbours 7 F at 2.48–2.56 Å
Pb ×2 at 0.8517 0.5000 0.1263; neighbours 8 F at 2.47–2.59 Å
Pb ×2 at 0.7287 0.0000 0.2524; neighbours 8 F at 2.53–2.60 Å
Pb ×2 at 0.9802 0.5000 0.5035; neighbours 8 F at 2.53–2.57 Å
Pb ×2 at 0.1048 0.0000 0.3777; neighbours 8 F at 2.53–2.57 Å
Pb ×2 at 0.8547 0.0000 0.6285; neighbours 8 F at 2.52–2.66 Å
Pb ×2 at 0.2296 0.0000 0.7558; neighbours 8 F at 2.34–2.65 Å
F ×2 at 0.8206 0.5000 0.0358; neighbours 4 Pb at 2.47–2.56 Å
F ×2 at 0.0729 0.0000 0.2846; neighbours 4 Pb at 2.53–2.55 Å
F ×2 at 0.0067 0.0000 0.0921; neighbours 4 Pb at 2.48–2.56 Å
F ×2 at 0.6955 0.0000 0.1575; neighbours 4 Pb at 2.52–2.60 Å
F ×2 at 0.9488 0.5000 0.4095; neighbours 4 Pb at 2.53–2.57 Å
F ×2 at 0.8847 0.5000 0.2210; neighbours 4 Pb at 2.53–2.59 Å
F ×2 at 0.8242 0.0000 0.5360; neighbours 4 Pb at 2.53 Å
F ×2 at 0.7608 0.0000 0.3456; neighbours 4 Pb at 2.53 Å
F ×2 at 0.1981 0.0000 0.6590; neighbours 4 Pb at 2.52–2.65 Å
F ×2 at 0.1363 0.0000 0.4718; neighbours 4 Pb at 2.53–2.57 Å
F ×2 at 0.0753 0.5000 0.7951; neighbours 1 Nd at 2.42 Å, 3 Pb at 2.60 Å
F ×2 at 0.0107 0.5000 0.5961; neighbours 4 Pb at 2.53 Å
F ×2 at 0.8862 0.0000 0.7260; neighbours 4 Pb at 2.51–2.66 Å
F ×2 at 0.9379 0.0000 0.8856; neighbours 3 Nd at 2.37 Å
F ×2 at 0.2572 0.0000 0.8414; neighbours 1 Pb at 2.34 Å, 3 Nd at 2.64 Å
F ×2 at 0.2844 0.0000 0.9284; neighbours 3 Nd at 2.67–2.68 Å
F ×2 at 0.1322 0.5000 0.9708; neighbours 1 Nd at 2.38 Å, 3 Pb at 2.52 Å
Volume 401.0 Å³ per formula unit, formation energy −1517 kcal/mol

* * *

# Crystal structures (calculated, from a machine-learned potential, ±0.05 eV per atom)

GaH2P3O10
Space group P2_1/c (No. 14), 64 atoms in the conventional cell
Cell: a = 7.263 Å, b = 8.647 Å, c = 12.324 Å, β = 113.34 °
Ga ×4 at 0.7497 0.9303 0.2942; neighbours 6 O at 1.89–2.01 Å
P ×4 at 0.2110 0.8810 0.4791; neighbours 4 O at 1.49–1.61 Å
P ×4 at 0.1424 0.1100 0.2928; neighbours 4 O at 1.50–1.57 Å
P ×4 at 0.3527 0.1057 0.1347; neighbours 4 O at 1.49–1.61 Å
H ×4 at 0.2537 0.6781 0.3904; neighbours 1 O at 0.98 Å
H ×4 at 0.2228 0.1360 0.9433; neighbours 1 O at 0.98 Å
O ×4 at 0.3278 0.7423 0.4591; neighbours 1 H at 0.98 Å, 1 P at 1.54 Å
O ×4 at 0.6974 0.0820 0.3924; neighbours 1 P at 1.49 Å, 1 Ga at 1.92 Å
O ×4 at 0.0771 0.5755 0.2510; neighbours 1 P at 1.50 Å, 1 Ga at 2.01 Å
O ×4 at 0.1981 0.2226 0.8129; neighbours 1 P at 1.50 Å, 1 Ga at 2.01 Å
O ×4 at 0.9894 0.8550 0.4241; neighbours 1 P at 1.50 Å, 1 Ga at 1.95 Å
O ×4 at 0.5997 0.7719 0.3320; neighbours 1 P at 1.50 Å, 1 Ga at 1.92 Å
O ×4 at 0.5316 0.0043 0.1600; neighbours 1 P at 1.49 Å, 1 Ga at 1.89 Å
O ×4 at 0.2610 0.0253 0.4130; neighbours 2 P at 1.57–1.61 Å
O ×4 at 0.2006 0.0802 0.0065; neighbours 1 H at 0.98 Å, 1 P at 1.54 Å
O ×4 at 0.2269 0.0366 0.2054; neighbours 2 P at 1.57–1.61 Å
Volume 177.7 Å³ per formula unit, formation energy -35.36 eV per formula unit

Tl6S
Space group P-31m (No. 162), 7 atoms in the conventional cell
Cell: a = 6.280 Å, c = 5.808 Å
Tl ×6 at 0.3747 0.3747 0.7618; neighbours 1 S at 2.80 Å
S ×1 at 0.0000 0.0000 0.5000; neighbours 6 Tl at 2.80 Å
Volume 198.3 Å³ per formula unit, formation energy 0.01 eV per formula unit

NaBeSi3O8
While this blog is far from “an instruction manual,” we hope that we have added to dads' knowledge and skills, helping them to understand the value of their interactions with their infants. In our imaginations, we hope our readers would experience a different scene unfolding versus the one described at the start of this post.
Todd and Jill arrive with their newborn, Sam, at Jill’s parents’ welcome home barbeque. Todd and Jill are very familiar with Sam’s disengagement cues and they know that Sam has a particular problem with overstimulation when he is already drowsy. They have come prepared with a plan to minimize stimulation if Sam show’s signs of tiring. Todd carries Sam into the party confidently and proudly. As Jill reconnects with family and friends, Todd keeps a casual but sharp eye on Sam’s reaction to each new relative, pacing new contacts slowly. As Sam begins to tire, Todd explains to the group about the baby’s cues and knowingly takes the irritable Sam from his grandfather’s arms before he starts to cry.
Of course, in our dreams, everyone at the party has the same baby behavior skills and Todd’s perceptions are not even noticed as out of the ordinary! We’d love to hear from dads if they have had any experiences like those we’ve described, particularly if you have been dismissed as knowing nothing about infants or (what we hope) embraced as the “baby psychic” in the family.
Next time: Let’s Talk about Twins!
Fägerskiöld A. Support of fathers of infants by the child health nurse. Scand J Caring Sci. 2006 Mar;20(1):79-85.
Premberg A, Hellström AL, Berg M. Experiences of the first year as father. Scand J Caring Sci. 2008 Mar;22(1):56-63.
Fägerskiöld A. A change in life as experienced by first-time fathers. Scand J Caring Sci. 2008 Mar;22(1):64-71.